Social Media Customer Service Guidelines for the Holiday Season

With the arrival of the holiday season comes the time for elaborate feasts, Christmas-themed carols, and of course, shopping for the perfect gifts. ’Tis the season for giving, after all, which also means that it’s high time for marketers and businesses to step up their social media campaigns and customer service efforts.

Are you ready for this high season of gift giving frenzy? More than that, you must be doubly sure that you don’t fall into the trap of doing what not to do when dealing with customers on social media.

To avoid the pitfalls of inadequate preparation and less-than-stellar customer service outcomes, take a look at this compilation of tips to give you a headstart for the holiday season.

Questions to Ask

Start by asking the right questions geared toward online customers.

According to the National Retail Federation (NRF), online shopping is expected to rise this year. In the US alone, one out of five will be using their mobile gadget to make a purchase for the holidays — the highest increase since the NRF conducted the survey in 2011.

This gives you all the more reason to put more weight in ensuring that your e-commerce sites are user-friendly and that your customer’s overall web experience with your brand is nothing less than amazing.

Here are some of the questions to ask, and of course, resolve, to help you achieve that goal.

1. What is your overall social media strategy for the holiday season?

2. Do your social media platforms support that strategy? In what ways?

3. What is your team doing to drive holiday traffic to your websites and social media platforms?

4. What service metrics are in place specifically for your front liners and social media managers handling your online platforms?

5. Have you provided adequate training for your front liners to enable them to handle an onslaught of holiday traffic properly?

6. What are you service expectations, and are they clearly stated on your online channels?

7. What steps are you taking to ensure a seamless multi-channels customer contact experience for your clients?

8. Are all your customer-facing channels ready for an increase in holiday traffic volume, orders purchases, as well as inquiries?

Preparation Tips

Ideally, your social media engagement strategy should have been planned and ready for implementation by the time the holiday season rolls in.

Some organizations have begun sending out holiday “feelers” as early as October, but if you’re just starting out, it’s not too late.

Here are a few best practices you can begin implementing in time for when Thanksgiving, Christmas, and New Year come around.

1. Create a gift guide.

Creating valuable online content all year round is a must, but it becomes doubly important during the holiday season.

Don’t just give a rundown of your products and services, rather make an effort to help your clients gift better. You can do this by making it easier for customers to buy the perfect gift for their loved ones through wish lists, or by making the process simpler and less time-consuming. Finding gifts can be stressful, especially for busy clients who don’t have enough time to shop.

One way to do this is by setting up a Pinterest page of your brand’s gift guides, just like what J. Crew did during the holiday season. Not only will this boost your image, but it will increase the chances of closing a sale too.

Use other social media platforms like creating a hashtag for Twitter and Instagram, making a series of posts on gift guides targeted for specific people, and other how-to guides that will make it easier for clients to shop and make gift giving a breeze.

2. Help spread the holiday spirit.

Nobody likes a Grinch or a Scrooge, right? So, make sure your online presence reflects all the good holiday cheer that lifts everyone’s mood and makes the season memorable.

Behind the scenes, it can be a stressful time for everyone, but making the right preparations and creating a long-term campaign will make it easier for you.

You can turn it into an ongoing campaign that people will look forward to, almost like a ritual that people will come to expect, like putting up a Christmas tree at the first week of December and putting mistletoes on doorsteps.

A great example is WestJet’s Christmas Miracle that they started just a few years ago. It went viral for a long time and was repeated the following year — with significant results. It touched so many people that everyone has come to expect how else they could top this campaign every Christmas season.

3. Make the most of your social media management apps to inform your marketing strategy.

Invest in one or a few good social media management apps that will help you target the right audience and respond to their needs.

Maximize the data analytics you’ve mined through systems like Hootsuite to help you gain insight into audience preferences by taking a deeper dive into their online behavior. Take a look at how they interact with your online platforms, and use these tools to create campaigns and holiday messages that will resonate and truly make an impact.

4. Update and improve your online space to enhance user experience.

/*
Mixtures of solids and their lowest-energy products at 0 K (computed)

Sm2O3 + Nb: no products of lower energy found

Al2Te3 + 2 Sc = 2 Al + Sc2Te3
Formation energies (kJ/mol): Al2Te3 -272.8; Sc 0.0; Al 0.0; Sc2Te3 -690.5.
ΔE = 2×(0.0) + 1×(-690.5) − 1×(-272.8) − 2×(0.0) ≈ -418 ± 30 kJ/mol
*/
(end of the data)

While it’s a great time to boost your online presence by grabbing the attention of new and old customers alike, use this time to upgrade your website design with the sole purpose of enhancing the user experience.

As soon as customers see your landing page, encourage feelings of good cheer, as well as create a simpler, user-friendly design that’s intuitive and easy to use.

5. Get in touch with your customers.

Aside from launching Christmas-themed campaigns, holiday discounts, and contests for clients, use this time to initiate discussions with your followers.

Your social media platforms are perfect for this. On Instagram, post an image of one of your holiday-themed products and solicit feedback on how they can use it or to whom they might consider giving it.

Create a hashtag to initiate conversations around your brand and find ideas for any holiday-related activities or tips.

Another way to humanize your brand is by thanking your customers by sending hand-written cards or small tokens of appreciation for their loyalty. You can even leverage on social media by sending short YouTube videos via email to some of your long-time clients. It’s a simple gesture that will keep up client engagement and encourage brand advocates.

Once you’ve taken the time to ask the right questions and found the correct answers and solutions to address your issues, you’re well on your way to having a smooth-sailing, truly festive holiday season for both businesses and clients alike.

Preparation is half the battle won, and making the necessary adjustments to engage truly your online customers will ensure that you’ll be facing the new year with new brand advocates and even more loyal customers for years to come.

Originally published at



Carol Soriano
Customer Service and Customer Experience

Content Strategist @spiralytics. Loves God, books, TV series, indie films and electropop